Tuesday, September 4, 2007

Unrelated to the piece above, a data listing:
Crystal structures (computed, from a machine-learned potential, ±0.05 eV per atom)

### Sr2CuF6
Space group C222 (No. 21), 72 atoms in the conventional cell
Cell: a = 8.016 Å, b = 8.077 Å, c = 16.403 Å
Sr ×4 at 0.0000 0.0000 0.6621; neighbours 8 F at 2.46–2.51 Å
Sr ×4 at 0.0000 0.5000 0.3379; neighbours 8 F at 2.45–2.52 Å
Sr ×4 at 0.2500 0.7500 0.8384; neighbours 8 F at 2.45–2.51 Å
Sr ×4 at 0.7500 0.2500 0.1619; neighbours 8 F at 2.46–2.51 Å
Cu ×4 at 0.2500 0.7500 0.5023; neighbours 4 F at 1.87–1.97 Å
Cu ×2 at 0.5000 0.5000 0.0000; neighbours 4 F at 1.89 Å
Cu ×2 at 0.0000 0.5000 0.0000; neighbours 4 F at 1.89 Å
F ×8 at 0.7497 0.5747 0.5812; neighbours 1 Cu at 1.97 Å, 2 Sr at 2.48 Å
F ×8 at 0.5762 0.7492 0.4216; neighbours 1 Cu at 1.87 Å, 2 Sr at 2.51 Å
F ×8 at 0.7467 0.4967 0.7512; neighbours 4 Sr at 2.45–2.50 Å
F ×8 at 0.4973 0.7532 0.2506; neighbours 4 Sr at 2.45–2.50 Å
F ×8 at 0.8314 0.5003 0.9197; neighbours 1 Cu at 1.89 Å, 2 Sr at 2.51 Å
F ×8 at 0.5001 0.6679 0.0803; neighbours 1 Cu at 1.89 Å, 2 Sr at 2.50 Å
Volume 132.8 Å³ per formula unit, formation energy -30.90 eV per formula unit

### Na7Mg3GeP5SO24
Space group P1 (No. 1), 123 atoms in the conventional cell
Cell: a = 8.738 Å, b = 8.744 Å, c = 21.197 Å, α = 90.39 °, β = 90.31 °, γ = 119.97 °
Na: neighbours 6 to 9 O at 2.27–3.03 Å
Mg: neighbours 6 O at 1.93–2.42 Å
Ge: neighbours 6 O at 1.82–1.97 Å
P: neighbours 4 O at 1.49–1.60 Å
S: neighbours 4 O at 1.44–1.50 Å
O: neighbours 0 to 1 P at 1.49–1.60 Å, 0 to 1 Mg at 1.93–2.42 Å, 0 to 3 Na at 2.27–3.03 Å, 0 to 1 S at 1.44–1.50 Å, 0 to 1 Ge at 1.82–1.97 Å
Volume 467.6 Å³ per formula unit, formation energy -104.60 eV per formula unit

### Co3CrH24C6N30O33
Space group P-1 (No. 2), 194 atoms in the conventional cell
Cell: a = 11.687 Å, b = 15.005 Å, c = 15.066 Å, α = 113.26 °, β = 105.18 °, γ = 104.74 °
Cr: neighbours 6 O at 1.96 Å
Co: neighbours 6 N at 1.83–2.18 Å
H: neighbours 1 N at 1.00 Å
C: neighbours 1 O at 1.28 Å, 2 N at 1.33 Å
N: neighbours 0 to 2 O at 1.13–1.24 Å, 0 to 1 Co at 1.83–2.18 Å, 0 to 2 H at 1.00 Å, 0 to 1 C at 1.33 Å
O: neighbours 0 to 1 C at 1.28 Å, 0 to 1 Cr at 1.96 Å, 0 to 1 N at 1.13–1.24 Å
Volume 1071.7 Å³ per formula unit, formation energy -31.95 eV per formula unit

### PbH6CNBr3
Space group Pnma (No. 62), 48 atoms in the conventional cell
Cell: a = 7.905 Å, b = 11.830 Å, c = 8.580 Å
H ×8 at 0.5084 0.6799 0.6567; neighbours 1 N at 1.03 Å
H ×4 at 0.6789 0.7500 0.5954; neighbours 1 N at 1.03 Å
H ×8 at 0.5251 0.6746 0.3769; neighbours 1 C at 1.09 Å
H ×4 at 0.3430 0.7500 0.4426; neighbours 1 C at 1.09 Å
Pb ×4 at 0.5000 0.0000 0.0000; neighbours 6 Br at 2.97 Å
C ×4 at 0.4802 0.7500 0.4360; neighbours 3 H at 1.09 Å, 1 N at 1.49 Å
Br ×4 at 0.4670 0.7500 0.0213; neighbours 2 Pb at 2.97 Å
Br ×8 at 0.7969 0.9699 0.7910; neighbours 2 Pb at 2.98 Å
N ×4 at 0.5491 0.7500 0.5972; neighbours 3 H at 1.03 Å, 1 C at 1.49 Å
Volume 200.6 Å³ per formula unit, formation energy -6.33 eV per formula unit

* * *

Crystal structures (±0.05 eV/atom)

Sr3H
Space group Cm (No. 8), 16 atoms in the conventional cell
Cell: a = 7.314 Å, b = 12.502 Å, c = 6.805 Å, β = 90.68 °
Sr ×4 at 0.9504 0.3390 0.7695; neighbours 1 H at 2.85 Å
Sr ×2 at 0.9675 0.0000 0.7348; neighbours 2 H at 2.46–2.78 Å
Sr ×2 at 0.6310 0.0000 0.2782; neighbours 2 H at 2.43–3.01 Å
Sr ×4 at 0.1285 0.8449 0.2748; neighbours 2 H at 2.43–2.83 Å
H ×2 at 0.9521 0.0000 0.3735; neighbours 4 Sr at 2.43–2.46 Å
H ×2 at 0.7916 0.5000 0.5248; neighbours 6 Sr at 2.78–3.01 Å
-- end --

Juried Shows

I wanted to post copies of the postcards of two juried shows I got into for the summer (a decision I came to while pondering what to do with all the extra postcards ... not that this is a solution). The one that is currently exhibiting as of today is "Sense of Place" at the Gertrude Herbert Institute of Art in Augusta, GA. The other one just came down -- an exhibit called "American Print" at the Foothills Art Center in Golden, CO. From CO to GA, I'm working my way to the East Coast (I hope)! The next show I plan to enter is in Japan.

Thursday, August 16, 2007

New Semester

A new semester is right around the corner ... really in a little over a week. I am excited to be finishing my final year in graduate school, and a little nervous about it, too. What I'm really hoping is that my artwork will change again ... maybe drastically, maybe not so drastically. All I know is that I feel a little lost right now (fitting for my current art motifs). I am excited about exploring new mapping possibilities - for instance, a new wave of internet mapping that allows amateurs to create maps. I wonder how far that can be pushed ... I'm also interested in mapping tools, and especially the idea of those tools that are now obsolete. I was thinking about that today. With all the technology now, internet mapping and gps and whatnot, some tools, though they still work, are outdated. And yet I feel like those outdated tools provide more of a personality and relationship to the actual experience than the new more efficient technologies. Anyway, that's just one train of thought. Otherwise, I'm thinking about the human need to identify with a location. Where am I? Where am I going? Important questions for me right now in terms of figuring things out in life and art. So I think I do want to continue working with maps and the ideas of mapmaking ... I just have to figure out where I'm going. Reading right now: 'You Are Here: Personal Geographies and Other Maps of the Imagination' by Katharine Harmon

What follows is a table of results that someone left in the article.
____________
## Relaxed crystal structures (computed, ±0.07 eV/atom)

### Pr5Si3N9
Space group Cmce (No. 64), 136 atoms in the conventional cell
Cell: a = 10.471 Å, b = 11.195 Å, c = 15.745 Å
Pr ×8 at 0.5000 0.4873 0.3341; neighbours 7 N at 2.43–2.61 Å
Pr ×16 at 0.7108 0.7572 0.3695; neighbours 9 N at 2.42–3.30 Å
Pr ×8 at 0.5000 0.5070 0.1114; neighbours 10 N at 2.33–3.05 Å
Pr ×8 at 0.7961 0.0000 0.5000; neighbours 6 N at 2.36–2.74 Å
Si ×8 at 0.5000 0.7599 0.5162; neighbours 4 N at 1.73–1.76 Å
Si ×8 at 0.5000 0.2284 0.2745; neighbours 4 N at 1.70–1.71 Å
Si ×8 at 0.2500 0.0362 0.2500; neighbours 4 N at 1.71 Å
N ×8 at 0.5000 0.3437 0.2036; neighbours 1 Si at 1.71 Å, 4 Pr at 2.33–2.67 Å
N ×8 at 0.5000 0.2789 0.3773; neighbours 2 Si at 1.71–1.73 Å, 4 Pr at 2.43–3.05 Å
N ×16 at 0.3744 0.6349 0.2408; neighbours 2 Si at 1.70–1.71 Å, 4 Pr at 2.57–2.82 Å
N ×16 at 0.7641 0.9650 0.3468; neighbours 1 Si at 1.73 Å, 5 Pr at 2.42–3.30 Å
N ×16 at 0.6330 0.8542 0.5010; neighbours 1 Si at 1.76 Å, 5 Pr at 2.36–2.90 Å
N ×8 at 0.5000 0.6357 0.4496; neighbours 1 Si at 1.74 Å, 5 Pr at 2.46–2.88 Å
Volume 230.7 Å³ per formula unit, formation energy −1.493 eV/atom

---

### Pr3SnN
Space group Pm-3m (No. 221), 5 atoms in the conventional cell
Cell: a = 4.955 Å
Pr ×3 at 0.5000 0.0000 0.0000; neighbours 2 N at 2.48 Å, 4 Sn at 3.50 Å, 8 Pr at 3.50 Å
Sn ×1 at 0.5000 0.5000 0.5000; neighbours 12 Pr at 3.50 Å
N ×1 at 0.0000 0.0000 0.0000; neighbours 6 Pr at 2.48 Å
Volume 121.6 Å³ per formula unit, formation energy −1.120 eV/atom

---

### PrThN2
Space group P4/mmm (No. 123), 4 atoms in the conventional cell
Cell: a = 3.630 Å, c = 5.113 Å
Pr ×1 at 0.5000 0.5000 0.5000; neighbours 6 N at 2.56 Å
Th ×1 at 0.0000 0.0000 0.0000; neighbours 6 N at 2.56 Å
N ×1 at 0.5000 0.5000 0.0000; neighbours 2 Pr at 2.56 Å, 4 Th at 2.57 Å
N ×1 at 0.0000 0.0000 0.5000; neighbours 2 Th at 2.56 Å, 4 Pr at 2.57 Å
Volume 67.4 Å³ per formula unit, formation energy −1.644 eV/atom

---

### PrUN2
Space group P4/mmm (No. 123), 4 atoms in the conventional cell
Cell: a = 3.538 Å, c = 4.982 Å
Pr ×1 at 0.0000 0.0000 0.5000; neighbours 6 N at 2.49 Å
U ×1 at 0.5000 0.5000 0.0000; neighbours 6 N at 2.49 Å
N ×1 at 0.0000 0.0000 0.0000; neighbours 2 Pr at 2.49 Å, 4 U at 2.50 Å
N ×1 at 0.5000 0.5000 0.5000; neighbours 2 U at 2.49 Å, 4 Pr at 2.50 Å
Volume 62.4 Å³ per formula unit, formation energy −1.497 eV/atom

---

### PtN
Space group C2/c (No. 15), 8 atoms in the conventional cell
Cell: a = 4.232 Å, b = 4.788 Å, c = 4.869 Å, β = 106.58 °
Pt ×4 at 0.2500 0.7500 0.5000; neighbours 4 N at 2.02–2.06 Å
N ×4 at 0.0000 0.9284 0.7500; neighbours 4 Pt at 2.02–2.06 Å
Volume 23.6 Å³ per formula unit, formation energy 0.936 eV/atom

---

### PtN4S4
Space group P2_1/c (No. 14), 36 atoms in the conventional cell
Cell: a = 8.576 Å, b = 7.127 Å, c = 11.383 Å, β = 103.17 °
Pt ×4 at 0.9484 0.1718 0.3579; neighbours 2 N at 1.97 Å, 2 S at 2.21 Å
S ×4 at 0.0973 0.2811 0.5288; neighbours 1 N at 1.62 Å, 1 Pt at 2.21 Å
S ×4 at 0.3064 0.1101 0.4149; neighbours 2 N at 1.54–1.61 Å
S ×4 at 0.7212 0.2806 0.3908; neighbours 1 N at 1.63 Å, 1 Pt at 2.21 Å
S ×4 at 0.6385 0.1082 0.1716; neighbours 2 N at 1.55–1.61 Å
N ×4 at 0.1475 0.0732 0.3222; neighbours 1 S at 1.54 Å, 1 Pt at 1.97 Å
N ×4 at 0.2818 0.2264 0.5307; neighbours 2 S at 1.61 Å
N ×4 at 0.8214 0.0739 0.2027; neighbours 1 S at 1.55 Å, 1 Pt at 1.98 Å
N ×4 at 0.5794 0.2238 0.2744; neighbours 2 S at 1.61–1.63 Å
Volume 169.4 Å³ per formula unit, formation energy 0.631 eV/atom

---

### PtN2S6
____________

Saturday, May 19, 2007

Family and Friends

When I started working on my website, I couldn't think of anything to write about myself for my bio. I asked my family and friends to send me sentences, phrases, paragraphs, or anything that they thought I should include ... well, here is what they sent. I'm very flattered by the messages I got (when I wholly expected to get silly responses). Instead ...

Submitted Bios:
Lauren is the type of person who likes to spend her birthdays on the banks of Marseille or sun bathing on the beaches of St. Marie de la Mer.
Well traveled, but down to earth, Lauren started her career in art at an early age.
-Marissa Wagner

Can you imagine an artist who excels in all mediums of art? An artist who is not only sweet, kind, and thoughful, but also humble and selfless...Well I know where an artist like that exists. Her name is Lauren and you are reading blurbs on her page. She's not only an amazing artist, but also a wonderful person. I've never met anyone as genuine as Lauren. If you know her, then you're blessed. If you don't, then you don't know what you're missing out on.

Lauren moved to Philadelphia to attend graduate school at Tyler School of Art in August 2006 and her roommate, Brigette, needs only one word to describe her as an artist and friend:
-Brigette Marshala

Lauren. A girl with dreamy eyes. Always seeking beauty and adventure. Modest and considerate. Honest and creative with friendships. An over all accurate example for a lovely human existence.
-Karl Bernhard

Lauren is one of those strong-willed, hard-working creative people who always manage to fit in everywhere they go. She has a personal style that cannot be matched. I guess you could call it glamorous rockabilly, but it’s never too trendy or over-the-top; although, I do recall a certain orange hat that served as a permanent accessory for at least a few months.
People always remember her, and it’s no surprise because she is difficult to forget. Her ability to accomplish anything she sets her mind to, her unbounded intelligence, and the way she doesn’t let these two things intimidate every person she meets are what I think draw people toward her. She is the always-smiling, always-laughing, always-charming, always-enlightening girl next door. She appears so accessible, and people see it as an open invitation to get to know her. Her art, like her life, unveils itself as an open door to her soul; however, she would never equate her identity with the views of the world has of her. At times, unseen by many, she is shy, quiet, and soft-spoken. She cares deeply for people and gives from her heart. She is a world-traveler with many dreams, and—knowing her—I am sure she will accomplish them all.
-Brooke Breaux

So thanks to everyone!

Friday, April 13, 2007

Welcome to my blog...

After seeing blogs upon blogs for different friends and artists, I decided to start my own as a more personal extension of the website I'm creating for myself (slowly but surely). That address is laurenabshire.com, and it is very much under construction. Hopefully I'll finish it sometime soon ... maybe over the summer -- the season of unfinished projects. I have only two weeks of classes left in this semester, and, as excited as I am to have summer right around the corner, I am stressing over not getting any real work done the past few weeks. I definitely haven't made the progress I know I could have ... I've been so busy going to art openings and closings, cultural events for seminar, etc. that I am exhausted with socializing. However, I now have this blog to update regularly ... so I guess I better start accumulating new work to post. Thanks for visiting ... more to come.